Write out the material below again, unchanged.

'''
# Relaxed crystal structures (calculated, from a machine-learned potential, ±0.7 kcal/mol per atom)

Co2Cr3C20As2O20
Space group P-1 (No. 2), 94 atoms in the conventional cell
Cell: a = 8.715 Å, b = 9.028 Å, c = 21.479 Å, α = 79.38 °, β = 82.05 °, γ = 62.32 °
Cr ×2 at 0.3139 0.7861 0.2453
Cr ×2 at 0.2031 0.5832 0.0847
Cr ×2 at 0.9162 0.8550 0.4158
Co ×2 at 0.2269 0.5186 0.2847
Co ×2 at 0.9702 0.9438 0.2133
As ×2 at 0.1826 0.6833 0.1840
As ×2 at 0.0683 0.7906 0.3134
C ×2 at 0.3548 0.9247 0.1742
C ×2 at 0.2458 0.9868 0.2805
C ×2 at 0.4624 0.7011 0.3135
C ×2 at 0.5188 0.6270 0.2057
C ×2 at 0.0319 0.4961 0.2891
C ×2 at 0.3818 0.3352 0.2485
C ×2 at 0.3125 0.4334 0.3636
C ×2 at 0.8537 0.1346 0.2503
C ×2 at 0.9814 0.0494 0.1326
C ×2 at 0.8085 0.8764 0.2127
C ×2 at 0.2107 0.5113 0.0071
C ×2 at 0.2911 0.7391 0.0454
C ×2 at 0.9693 0.7491 0.0701
C ×2 at 0.1201 0.4292 0.1291
C ×2 at 0.4372 0.4168 0.0952
C ×2 at 0.8006 0.8987 0.4959
C ×2 at 0.1384 0.7585 0.4512
C ×2 at 0.7008 0.9521 0.3773
C ×2 at 0.9136 0.6414 0.4307
C ×2 at 0.9121 0.0718 0.4042
O ×2 at 0.3819 0.0083 0.1319
O ×2 at 0.2092 0.1074 0.3014
O ×2 at 0.5522 0.6523 0.3544
O ×2 at 0.6435 0.5386 0.1805
O ×2 at 0.9078 0.4826 0.2910
O ×2 at 0.4710 0.2159 0.2265
O ×2 at 0.3657 0.3778 0.4124
O ×2 at 0.7708 0.2512 0.2746
O ×2 at 0.9870 0.1130 0.0821
O ×2 at 0.7068 0.8309 0.2120
O ×2 at 0.2125 0.4680 0.9599
O ×2 at 0.3484 0.8291 0.0233
O ×2 at 0.8295 0.8467 0.0611
O ×2 at 0.0701 0.3374 0.1568
O ×2 at 0.5789 0.3172 0.0991
O ×2 at 0.7293 0.9262 0.5446
O ×2 at 0.2708 0.7037 0.4718
O ×2 at 0.5716 0.0107 0.3536
O ×2 at 0.9096 0.5143 0.4403
O ×2 at 0.9060 0.2024 0.3998
Volume 734.2 Å³ per formula unit, formation energy -805 kcal/mol

Mn2Fe3SbP6O24
Space group R3 (No. 146), 108 atoms in the conventional cell
Cell: a = 8.536 Å, c = 20.925 Å
Mn ×3 at 0.0000 0.0000 0.9944
Mn ×3 at 0.6667 0.3333 0.8335
Fe ×3 at 0.0000 0.0000 0.8542
Fe ×3 at 0.6667 0.3333 0.9785
Fe ×3 at 0.6667 0.3333 0.6894
Sb ×3 at 0.3333 0.6667 0.8105
P ×9 at 0.3360 0.9630 0.9181
P ×9 at 0.7089 0.0022 0.7507
O ×9 at 0.0078 0.8057 0.6901
O ×9 at 0.1647 0.9777 0.9213
O ×9 at 0.3361 0.8632 0.8555
O ×9 at 0.5027 0.1499 0.9105
O ×9 at 0.7998 0.9931 0.8109
O ×9 at 0.5115 0.8287 0.7463
O ×9 at 0.6815 0.1653 0.7557
O ×9 at 0.1372 0.4776 0.9761
Volume 440.1 Å³ per formula unit, formation energy -1884 kcal/mol
Same arrangement of atoms: Fe3SnV2P6O24, Co2Fe3NbP6O24, CrFe3Sn2P6O24, CoMn2Ti3P6O24

* * *

Numbers of S neighbours of As, 355 sites with S alone (calculated, from a machine-learned potential)

{"neighbours": "3", "share": "86%"}
{"neighbours": "4", "share": "13%"}
{"neighbours": "other", "share": "1%"}

Median bond lengths in relaxed crystals

{"bond": "As(III)–S", "neighbours": "3", "average length, median (Å)": "2.26", "average length, middle 80% (Å)": "2.25–2.29", "crystals": "16", "example": "Cs2As8S13"}

Mixtures of solids and their lowest-energy products at 0 K

As2S3 + 6 CuS → S + 2 Cu3AsS4
Formation energies (kJ/mol): As2S3 -88.2; CuS -54.3; S 0.0; Cu3AsS4 -249.4.
ΔE = 1×(0.0) + 2×(-249.4) − 1×(-88.2) − 6×(-54.3) ≈ -85 ± 60 kJ/mol

FeBr2 + CoBr2: no products of lower energy found

Sb2Te3 + 6 Rb → 2 Sb + 3 Rb2Te
Formation energies (kJ/mol): Sb2Te3 -55.9; Rb 0.0; Sb 0.0; Rb2Te -339.5.
ΔE = 2×(0.0) + 3×(-339.5) − 1×(-55.9) − 6×(0.0) ≈ -963 ± 40 kJ/mol

Gd2Te3 + PdTe: no products of lower energy found

Ce2O3 + Rh: no products of lower energy found

LaI3 + AsI3: no products of lower energy found

Median bond lengths in relaxed crystals
'''

# Relaxed crystal structures (calculated, from a machine-learned potential, ±0.7 kcal/mol per atom)

Co2Cr3C20As2O20
Space group P-1 (No. 2), 94 atoms in the conventional cell
Cell: a = 8.715 Å, b = 9.028 Å, c = 21.479 Å, α = 79.38 °, β = 82.05 °, γ = 62.32 °
Cr ×2 at 0.3139 0.7861 0.2453
Cr ×2 at 0.2031 0.5832 0.0847
Cr ×2 at 0.9162 0.8550 0.4158
Co ×2 at 0.2269 0.5186 0.2847
Co ×2 at 0.9702 0.9438 0.2133
As ×2 at 0.1826 0.6833 0.1840
As ×2 at 0.0683 0.7906 0.3134
C ×2 at 0.3548 0.9247 0.1742
C ×2 at 0.2458 0.9868 0.2805
C ×2 at 0.4624 0.7011 0.3135
C ×2 at 0.5188 0.6270 0.2057
C ×2 at 0.0319 0.4961 0.2891
C ×2 at 0.3818 0.3352 0.2485
C ×2 at 0.3125 0.4334 0.3636
C ×2 at 0.8537 0.1346 0.2503
C ×2 at 0.9814 0.0494 0.1326
C ×2 at 0.8085 0.8764 0.2127
C ×2 at 0.2107 0.5113 0.0071
C ×2 at 0.2911 0.7391 0.0454
C ×2 at 0.9693 0.7491 0.0701
C ×2 at 0.1201 0.4292 0.1291
C ×2 at 0.4372 0.4168 0.0952
C ×2 at 0.8006 0.8987 0.4959
C ×2 at 0.1384 0.7585 0.4512
C ×2 at 0.7008 0.9521 0.3773
C ×2 at 0.9136 0.6414 0.4307
C ×2 at 0.9121 0.0718 0.4042
O ×2 at 0.3819 0.0083 0.1319
O ×2 at 0.2092 0.1074 0.3014
O ×2 at 0.5522 0.6523 0.3544
O ×2 at 0.6435 0.5386 0.1805
O ×2 at 0.9078 0.4826 0.2910
O ×2 at 0.4710 0.2159 0.2265
O ×2 at 0.3657 0.3778 0.4124
O ×2 at 0.7708 0.2512 0.2746
O ×2 at 0.9870 0.1130 0.0821
O ×2 at 0.7068 0.8309 0.2120
O ×2 at 0.2125 0.4680 0.9599
O ×2 at 0.3484 0.8291 0.0233
O ×2 at 0.8295 0.8467 0.0611
O ×2 at 0.0701 0.3374 0.1568
O ×2 at 0.5789 0.3172 0.0991
O ×2 at 0.7293 0.9262 0.5446
O ×2 at 0.2708 0.7037 0.4718
O ×2 at 0.5716 0.0107 0.3536
O ×2 at 0.9096 0.5143 0.4403
O ×2 at 0.9060 0.2024 0.3998
Volume 734.2 Å³ per formula unit, formation energy -805 kcal/mol

Mn2Fe3SbP6O24
Space group R3 (No. 146), 108 atoms in the conventional cell
Cell: a = 8.536 Å, c = 20.925 Å
Mn ×3 at 0.0000 0.0000 0.9944
Mn ×3 at 0.6667 0.3333 0.8335
Fe ×3 at 0.0000 0.0000 0.8542
Fe ×3 at 0.6667 0.3333 0.9785
Fe ×3 at 0.6667 0.3333 0.6894
Sb ×3 at 0.3333 0.6667 0.8105
P ×9 at 0.3360 0.9630 0.9181
P ×9 at 0.7089 0.0022 0.7507
O ×9 at 0.0078 0.8057 0.6901
O ×9 at 0.1647 0.9777 0.9213
O ×9 at 0.3361 0.8632 0.8555
O ×9 at 0.5027 0.1499 0.9105
O ×9 at 0.7998 0.9931 0.8109
O ×9 at 0.5115 0.8287 0.7463
O ×9 at 0.6815 0.1653 0.7557
O ×9 at 0.1372 0.4776 0.9761
Volume 440.1 Å³ per formula unit, formation energy -1884 kcal/mol
Same arrangement of atoms: Fe3SnV2P6O24, Co2Fe3NbP6O24, CrFe3Sn2P6O24, CoMn2Ti3P6O24

* * *

Numbers of S neighbours of As, 355 sites with S alone (calculated, from a machine-learned potential)

{"neighbours": "3", "share": "86%"}
{"neighbours": "4", "share": "13%"}
{"neighbours": "other", "share": "1%"}

Median bond lengths in relaxed crystals

{"bond": "As(III)–S", "neighbours": "3", "average length, median (Å)": "2.26", "average length, middle 80% (Å)": "2.25–2.29", "crystals": "16", "example": "Cs2As8S13"}

Mixtures of solids and their lowest-energy products at 0 K

As2S3 + 6 CuS → S + 2 Cu3AsS4
Formation energies (kJ/mol): As2S3 -88.2; CuS -54.3; S 0.0; Cu3AsS4 -249.4.
ΔE = 1×(0.0) + 2×(-249.4) − 1×(-88.2) − 6×(-54.3) ≈ -85 ± 60 kJ/mol

FeBr2 + CoBr2: no products of lower energy found

Sb2Te3 + 6 Rb → 2 Sb + 3 Rb2Te
Formation energies (kJ/mol): Sb2Te3 -55.9; Rb 0.0; Sb 0.0; Rb2Te -339.5.
ΔE = 2×(0.0) + 3×(-339.5) − 1×(-55.9) − 6×(0.0) ≈ -963 ± 40 kJ/mol

Gd2Te3 + PdTe: no products of lower energy found

Ce2O3 + Rh: no products of lower energy found

LaI3 + AsI3: no products of lower energy found

Median bond lengths in relaxed crystals